Skin and Soft Tissue Flashcards
what are the different layers of the skin and in what layers do different infections occur?

what are things to consider in relation to infection?
- Site - Possible complications with specific sites (ex; abdo, face)
- Organism
- Host - Diabetes leading to neuropathy and vasculopathy, Immunosuppression, Renal failure, Milroy’s disease, Predisposing skin conditions (ex; atopic dermatitis)
- Environment - Drug-resistant strains (MRSA), Drug interactions, Drug allergies
what is Impetigo?
- Superficial skin infection
- Multiple vesicular lesions on an erythematous base
- Golden crust is highly suggestive of this diagnosis

what organisms are responsible for impetigo?
- Most commonly due to Staph aureus
- Less commonly Strep pyogenes
impetigo is common in who?
•Common in children 2-5 years of age
is impetigo infectious?
•Highly infectious
where on the body does impetigo usually occur?
•Usually occurs on exposed parts of the body including face, extremities and scalp
what are predisposing factors of impetigo?
Skin abrasions
Minor trauma
Poor hygiene
Insect bites
Atopic dermatitis
what is the treatment of impetigo?
- Small areas can be treated with topical antibiotics alone
- Large areas need topical treatment and oral antibiotics (ex flucloxacillin)
what is Erysipelas?
- Infection of the upper dermis
- Painful, red area (no central clearing)
- Associated fever
- Regional lymphadenopathy and lymphangitis
- Typically has distinct elevated borders

what organism is responsible for Erysipelas?
•Most commonly due to Strep pyogenes
where does erysipelas occur?
- 70-80% of cases involves the lower limbs
- 5-20% affect the face
- Tends to occur in areas of pre-existing lymphoedema, venous stasis, obesity, paraparesis, diabetes mellitus
- May involve intact skin
what is the recurrence rate of erysipelas like?
•High recurrence rate (30% within 3 years)
what is Cellulitis?
- Diffuse skin infection involving deep dermis and subcutaneous fat
- Presents as a spreading erythematous area with no distinct borders

what is responsible for causing cellulitis?
Most likely organisms are Strep pyogenes and Staph aureus
Remember role of Gram negatives in diabetics and febrile neutropaenics
What does cellulitis cause?
- Fever is common
- Regional lymphadenopathy and lymphangitis
- Possible source of bacteraemia
what should you look for in someone with cellulitis>
• Look for predisposing factors
- Diabetes mellitus
- Tinea pedis (athletes foot)
- Lymphoedema
• Patients can have lymphangitis and/or lymphadenitis

what is the Treatment of erysipelas and cellulitis?
- A combination of anti-staphylococcal and anti-streptococcal antibiotics
- In extensive disease, admission for intravenous antibiotics and rest
what are some Hair-associated infections?
- Folliculitis
- Furunculosis
- Carbuncles

-- numbers from a calculation --
<<<
Crystal structures (calculated, from a machine-learned potential, ±0.05 eV per atom)

SiO2
Space group Cmc2_1 (No. 36), 96 atoms in the conventional cell
Cell: a = 8.320 Å, b = 19.856 Å, c = 9.990 Å
Si ×8 at 0.8105 0.3016 0.1068
Si ×8 at 0.3131 0.6905 0.8940
Si ×8 at 0.6867 0.4459 0.1053
Si ×8 at 0.1839 0.5447 0.8933
O ×8 at 0.2563 0.7488 0.9942
O ×4 at 0.0000 0.2956 0.1348
O ×4 at 0.5000 0.6739 0.9173
O ×8 at 0.7142 0.2850 0.2423
O ×8 at 0.7689 0.3767 0.0567
O ×8 at 0.2094 0.6237 0.9219
O ×4 at 0.5000 0.4326 0.1369
O ×4 at 0.0000 0.5252 0.9227
O ×8 at 0.7732 0.4721 0.2398
O ×8 at 0.7024 0.5014 0.9900
Volume 51.6 Å³ per formula unit, formation energy -9.47 eV per formula unit

BaPrO3
Space group Pm-3m (No. 221), 5 atoms in the conventional cell
Cell: a = 4.391 Å
Ba ×1 at 0.5000 0.5000 0.5000
Pr ×1 at 0.0000 0.0000 0.0000
O ×3 at 0.0000 0.5000 0.0000
Volume 84.7 Å³ per formula unit, formation energy -15.97 eV per formula unit

SnP2O7
Space group P2_1/c (No. 14), 40 atoms in the conventional cell
Cell: a = 5.947 Å, b = 8.972 Å, c = 10.420 Å, β = 101.63 °
Sn ×4 at 0.3713 0.0647 0.2324
P ×4 at 0.5164 0.7052 0.5443
P ×4 at 0.8413 0.2371 0.1860
O ×4 at 0.4128 0.1348 0.4208
O ×4 at 0.7430 0.2075 0.0333
O ×4 at 0.0877 0.3068 0.7091
O ×4 at 0.8227 0.0972 0.7103
O ×4 at 0.3384 0.1360 0.0433
O ×4 at 0.5229 0.8834 0.1682
O ×4 at 0.2987 0.8581 0.7395
Volume 136.1 Å³ per formula unit, formation energy -22.65 eV per formula unit

Y3Pt4Ge6
Space group P2_1/m (No. 11), 26 atoms in the conventional cell
Cell: a = 8.699 Å, b = 4.299 Å, c = 13.050 Å, β = 99.59 °
Y ×2 at 0.2346 0.7500 0.9390
Y ×2 at 0.4105 0.7500 0.6869
Y ×2 at 0.0668 0.2500 0.3142
Ge ×2 at 0.4144 0.2500 0.0677
Ge ×2 at 0.8738 0.2500 0.5074
Ge ×2 at 0.1187 0.2500 0.0675
Ge ×2 at 0.3040 0.7500 0.2154
Ge ×2 at 0.1945 0.2500 0.7767
Ge ×2 at 0.6225 0.7500 0.5023
Pt ×2 at 0.6450 0.2500 0.5986
Pt ×2 at 0.0298 0.7500 0.1250
Pt ×2 at 0.1513 0.2500 0.5878
Pt ×2 at 0.4674 0.2500 0.8758
Volume 240.6 Å³ per formula unit, formation energy -12.11 eV per formula unit

UCl2O2
Space group Pnma (No. 62), 20 atoms in the conventional cell
Cell: a = 5.693 Å, b = 8.413 Å, c = 8.694 Å
U ×4 at 0.0668 0.7500 0.4332
Cl ×8 at 0.3101 0.9425 0.8755
O ×4 at 0.6959 0.2500 0.4394
O ×4 at 0.8317 0.7500 0.2916
Volume 104.1 Å³ per formula unit, formation energy -12.99 eV per formula unit

Ru
Space group Fm-3m (No. 225), 4 atoms in the conventional cell
Cell: a = 3.781 Å
Ru ×4 at 0.0000 0.0000 0.0000
Volume 13.5 Å³ per formula unit, formation energy 0.12 eV per formula unit
>>>

what is Folliculitis?
- Circumscribed, pustular infection of a hair follicle
- Up to 5mm in diameter
- Present as small red papules
- Central area of purulence that may rupture and drain
- Typically found on head, back, buttocks and extremities

what organism is responsible for Folliculitis and what symptoms are experienced?
- Most common organism is Staph aureus
- Benign condition
- Constitutional symptoms not often seen
what is Furunculosis?
- Furuncles commonly referred as boils
- Single hair follicle-associated inflammatory nodule
- Extending into dermis and subcutaneous tissue
- Usually affected moist, hairy, friction-prone areas of body (face, axilla, neck, buttocks)
- May spontaneously drain purulent material

what organism is responsible for Furunculosis and what symptoms are experienced?
- Staph aureus most common organism
- Systemic symptoms uncommon
what are risk factors for Furunculosis?
Diabetes mellitus
Atopic dermatitis
Chronic kidney disease
Corticosteroid use
what is Carbuncle?
- Occurs when infection extends to involve multiple furuncles
- Often located back of neck, posterior trunk or thigh
- Multiseptated abscesses
- Purulent material may be expressed from multiple sites
- Constitutional symptoms common

what is the treatment of hair-associated infections?
- With folliculitis, no treatment or topical antibiotics
- With furunculosis, no treatment or topical antibiotics. If not improving oral antibiotics might be necessary
- Carbuncles often require admission to hospital, surgery and intravenous antibiotics
what is Necrotising fasciitis?
- One of the infectious diseases emergencies
- Any site may be affected
Necrotising fasciitis is a rare but serious bacterial infection that affects the tissue beneath the skin and surrounding muscles and organs (fascia). It’s sometimes called the “flesh-eating disease”, although the bacteria that cause it do not “eat” flesh, but release toxins that damage nearby tissue
predisposing conditions to Necrotising fasciitis include what?
Diabetes mellitus
Peripheral vascular disease
Skin popping
what is type 1 Necrotising fasciitis?
- Type I refers to a mixed aerobic and anaerobic infection (diabetic foot infection, Fournier’s gangrene)
- Typical organisms include
- Streptococci
- Staphylococci
- Enterococci
- Gram negative bacilli
- Clostridium

what is type to necrotising fascitis?
- Type II is monomicrobial
- Normally associated with Strep pyogenes

whata re the clinical feastures of Necrotising fasciitis?
- Rapid onset
- Sequential development of erythema, extensive oedema and severe, unremitting pain
- Haemorrhagic bullae, skin necrosis and crepitus may develop
- Systemic features include fever, hypotension, tachycardia, delirium and multiorgan failure
- Anaesthesia at site of infection is highly suggestive of this disease
what is the management and treatment of Necrotising fasciitis?
- Surgical review is mandatory
- Imaging may help but could delay treatment
- Antibiotics should be broad spectrum
- Flucloxacillin
- Gentamicin
- Clindamycin
•Overall mortality ranges between 17-40%
what is Pyomyositis?
Purulent infection deep within striated muscle, often manifesting as an abscess
Infection is often secondary to seeding into damaged muscle
what are common sites in Pyomyositis?
- Multiple sites involved in 15%
- Common sites include:
- Thigh
- Calf
- Arms
- Gluteal region
- Chest wall
- Psoas muscle
how does Pyomyositis present?
- Can present with fever, pain and woody induration of affected muscle
- If untreated can lead to septic shock and death
what are some predisposing factors to pyomyositis?
Diabetes mellitus
Intravenous drug use
Rheumatological diseases
Liver cirrhosis
what organism is responsible for pyomyositis?
- Commonest cause is Staph aureus
- Other organisms can be involved including Gram positive/negatives, TB and fungi
what is the investigation and treatment of pyomyositis?
Investigation using CT/MRI
Treatment is drainage with antibiotic cover depending on Gram stain and culture results

what are Septic bursitis?
- Bursae are small sac-like cavities that contain fluid and are lined by synovial membrane
- Located subcutaneously between bony prominences or tendons
- Facilitate movement with reduced friction
- Most common include patellar and olecranon
Septic bursitis is often caused form where?
•Infection is often from adjacent skin infection
whata re some predisposing factors to septic bursitis?
Rheumatoid arthritis
Diabetes mellitus
Intravenous drug abuse
Renal insufficiency
what are the clinical features of septic bursitis?
- Peribursal cellulitis, swelling and warmth are common
- Fever and pain on movement also seen
what is the diagnosis of septic bursitis based on?
• Diagnosis is based on aspiration of the fluid
what organisms are responsible for septic bursitis?
- Most common cause is Staph aureus
- Rarer organisms include:
- Gram negatives
- Mycobacteria
- Brucella
what is Infectious tenosynovitis?
- Infection of the synovial sheats that surround tendons
- Flexor muscle-associated tendons and tendon sheats of the hand most commonly involved
what causes infectious tenosynovitis?
- Penetrating trauma most common inciting event
- Most common cause Staph aureus and streptococci
- Chronic infections due to mycobacteria, fungi
- Possibility of disseminated gonococcal infection
what is the cliniical features of presentaion of infection tenosynovitis?
- Present with erythematous fusiform swelling of finger
- Held in a semiflexed position
- Tenderness over the length of the tendon sheat and pain with extension of finger are classical

what is the treatment of infectious tenosynovitis?
- Empiric antibiotics
- Hand surgeon to review ASAP
what are Toxin-mediated syndromes?
- Often due to superantigens
- Group of pyrogenic exotoxins
- Do not activate immune system via normal contact between APC and T cells
- Superantigens bypass this and attach directly to the T cell receptors activating up to 20% of the total pool of T cells instead of the normal 1/10,000
- Massive burst in cytokine release
- Leads to endothelial leakage, haemodynamic shock, multi-organ failure and ?death
Toxin-mediated syndromes are due to what?
- Mostly due to some strains of Staphylococcus aureus and Streptococcus pyogenes
- Staph aureus: TSST1, ETA and ETB
- Strep pyogenes: TSST1
what os toxic shock syndrome?
Toxic shock syndrome (TSS) is a rare but life-threatening condition caused by bacteria getting into the body and releasing harmful toxins.
It’s often associated with tampon use in young women, but it can affect anyone of any age – including men and children.
TSS gets worse very quickly and can be fatal if not treated promptly. But if it’s diagnosed and treated early, most people make a full recovery.
• Can also be due to small skin infections due to Staph aureus secreting TSST1
what is the diagnostic criteria for Staphylococcal TSS?
- Fever
- Hypotension
- Diffuse macular rash
- Three of the following organs involved - Liver, blood, renal, gatrointestinal, CNS, muscular
- Isolation of Staph aureus from mucosal or normally sterile sites
- Production of TSST1 by isolate
- Development of antibody to toxin during convalescence
what is involved in Streptococcal TSS?
- Almost always associated with presence of Streptococci in deep seated infections such as erysipelas or necrotising fasciitis
- Mortality rate is much higher than Staphylococcal (50% vs 5%)
- Treatment necessitates urgent surgical debridement of the infected tissues
what is the Treatment of TSS?
- Remove offending agent (ex tampon)
- Intravenous fluids
- Inotropes
- Antibiotics
- Intravenous immunoglobulins
what is Staphylococcal scalded skin syndrome?
- Infection due to a particular strain of Staph aureus producing the exfoliative toxin A or B
- Characterised by widespread bullae and skin exfoliation
- Usually occurs in children but rarely in adults as well

what is the management of staphylococcal sclaed skin syndrome?
- Treatment with intravenous fluids and antimicrobials
- Mortality 3% in children but higher in adults who often are immunosuppressed
what is Panton-Valentine leucocidin toxin? and what does it cause and what is the treatment?
- It is a gamma haemolysin
- Can be transferred from one strain of Staph aureus to another, including MRSA
- Can cause SSTI and haemorrhagic pneumonia
- Tends to affect children and young adults
- Patients present with recurrent boils which are difficult to treat
- Treat with antibiotics that reduce toxin production
what are Intravenous-catheter associated infections?
- Nosocomial infection (in hospital)
- Normally starts as local SST inflammation progressing to cellulitis and even tissue necrosis
- Common to have an associated bacteraemia
what are risk factors for Intravenous-catheter associated infections?
Continuous infusion >24 hours
Cannula in situ >72 hours
Cannula in lower limb
Patients with neurological/neurosurgical problems
what is responsible for causing Intravenous-catheter associated infections?
- Most common organism is Staph aureus (MSSA and MRSA)
- Commonly forms a biofilm which then spills into bloodstream
- Can seed into other places (ex endocarditis, osteomyelitis)
HOw is a diagnosis of Intravenous-catheter associated infections made?
•Diagnosis made clinically or by positive blood cultures
what is the treatment and management of Intravenous-catheter associated infections?
- Treatment is to remove cannula
- Express any pus from the thrombophlebitis
- Antibiotics for 14 days
- Echocardiogram
- Prevention more important:
- Do not leave unused cannula
- Do not insert cannulae unless you are using them
- Change cannulae every 72 hours
- Monitor for thrombophlebitis
- Use aseptic technique when inserting cannulae
what are the different classes of Surgical site infections?
- Class I: Clean wound (respiratory, alimentary, genital or infected urinary systems not entered) (shown in picture)
- Class II: Clean-contaminated wound (above tracts entered but no unusual contamination)
- Class III: Contaminated wound (Open, fresh accidental wounds or gross spillage from the gastrointestinal tract)
- Class IV: Infected wound (existing clinical infection, infection present before the operation)

what organisms are responsible for surgical site infections?
- Staph aureus (incl MSSA and MRSA)
- Coagulase negative Staphylococci
- Enterococcus
- Escherichia coli
- Pseudomonas aeruginosa
- Enterobacter
- Streptococci
- Fungi
- Anaerobes
what are some patient associated risks for surgical site infections?
Concurrent steroid use
Colonisation with Staph aureus
what are some procedural factors associated risks for surgical site infections?
Shaving of site the night prior to procedure
Improper preoperative skin preparation
Improper antimicrobial prophylaxis
Break in sterile technique
Inadequate theatre ventilation
Perioperative hypoxia
how is the diagnosis of surgical site infections made?
- Importance of sending pus/infected tissue for cultures especially with clean wound infections
- Avoid superficial swabs – aim for deep structures
- Consider an unlikely pathogen as a cause if obtained from a sterile site (ex bone infection)
- Antibiotics to target likely organisms
- Most infections of skin are easily recognised and treated
- Some infections need urgent attention:
- Necrotising fasciitis
- Pyomyositis
- Toxic shock syndrome
- PVL infections
- Venflon-associated infections
•Treat or manage underlying predisposing factors